
Wednesday, January 21, 2015

Are you a bird watcher?

This is my younger sister Lida. Me and our older sister visited her when she was in the hospital.

Here she is now, enjoying every moment of her life whenever she can.

Anyway, when we were there, I took lots of  pictures especially of the birds coz it was fun to watch them 
living their own lives in the middle of the city of Stavanger.


Are we not friends?

Just enjoying the day

~~~
Relaxed crystal structures (calculated, machine-learned potential, ±1.2 kcal/mol per atom)

CH4N4O2
Space group Fdd2 (No. 43), 176 atoms in the conventional cell
Cell: a = 16.801 Å, b = 26.828 Å, c = 3.567 Å
H ×16 at 0.9837 0.8082 0.7645; neighbours 1 N at 1.01 Å
H ×16 at 0.9394 0.8615 0.6056; neighbours 1 N at 1.02 Å
H ×16 at 0.9968 0.9393 0.7070; neighbours 1 N at 1.01 Å
H ×16 at 0.5836 0.9453 0.4818; neighbours 1 N at 1.04 Å
C ×16 at 0.5428 0.8739 0.3842; neighbours 3 N at 1.31–1.40 Å
N ×16 at 0.6095 0.8570 0.5837; neighbours 1 N at 1.27 Å, 1 C at 1.40 Å
N ×16 at 0.6293 0.8116 0.6298; neighbours 1 N at 1.27 Å, 1 O at 1.31 Å
N ×16 at 0.9865 0.8457 0.7425; neighbours 2 H at 1.01 Å, 1 C at 1.31 Å
N ×16 at 0.5410 0.9229 0.3553; neighbours 2 H at 1.01–1.04 Å, 1 C at 1.32 Å
O ×16 at 0.5854 0.7776 0.4674; neighbours 1 N at 1.31 Å, 1 O at 1.41 Å
O ×16 at 0.6372 0.9796 0.8163; neighbours 1 O at 1.41 Å
Volume 100.5 Å³ per formula unit, formation energy 21 kcal/mol

C2H9N7O6
Space group Pca2_1 (No. 29), 96 atoms in the conventional cell
Cell: a = 13.893 Å, b = 6.824 Å, c = 8.884 Å
H ×4 at 0.7467 0.8607 0.6422; neighbours 1 N at 1.02 Å
H ×4 at 0.6268 0.9342 0.6106; neighbours 1 N at 1.02 Å
H ×4 at 0.8405 0.0638 0.7939; neighbours 1 N at 1.02 Å
H ×4 at 0.8074 0.3088 0.8213; neighbours 1 N at 1.02 Å
H ×4 at 0.5900 0.2465 0.6116; neighbours 1 N at 1.03 Å
H ×4 at 0.5444 0.6754 0.8076; neighbours 1 N at 1.02 Å
H ×4 at 0.5703 0.5898 0.6236; neighbours 1 N at 1.01 Å
H ×4 at 0.6515 0.2729 0.9814; neighbours 1 N at 1.02 Å
H ×4 at 0.6347 0.5245 0.0067; neighbours 1 N at 1.01 Å
C ×4 at 0.7105 0.1338 0.7114; neighbours 3 N at 1.31–1.37 Å
C ×4 at 0.6182 0.4211 0.7935; neighbours 3 N at 1.31–1.37 Å
N ×4 at 0.6955 0.9668 0.6415; neighbours 2 H at 1.02 Å, 1 C at 1.31 Å
N ×4 at 0.7910 0.1724 0.7832; neighbours 2 H at 1.02 Å, 1 C at 1.31 Å
N ×4 at 0.6388 0.2706 0.6974; neighbours 1 H at 1.03 Å, 2 C at 1.37 Å
N ×4 at 0.5718 0.5719 0.7370; neighbours 2 H at 1.01 Å, 1 C at 1.31 Å
N ×4 at 0.6419 0.4084 0.9367; neighbours 2 H at 1.01 Å, 1 C at 1.32 Å
N ×4 at 0.0442 0.0379 0.0214; neighbours 3 O at 1.24–1.27 Å
N ×4 at 0.3636 0.3446 0.8181; neighbours 3 O at 1.24–1.26 Å
O ×4 at 0.1271 0.0139 0.9730; neighbours 1 N at 1.24 Å
O ×4 at 0.0069 0.9173 0.1081; neighbours 1 N at 1.24 Å
O ×4 at 0.9975 0.1895 0.9820; neighbours 1 N at 1.27 Å
O ×4 at 0.3745 0.4721 0.9181; neighbours 1 N at 1.25 Å
O ×4 at 0.4044 0.1832 0.8280; neighbours 1 N at 1.24 Å
O ×4 at 0.3105 0.3828 0.7068; neighbours 1 N at 1.26 Å
Volume 210.5 Å³ per formula unit, formation energy -191 kcal/mol

CH6N6O4
Space group P-1 (No. 2), 68 atoms in the conventional cell
Cell: a = 8.180 Å, b = 8.839 Å, c = 9.711 Å, α = 85.96 °, β = 69.49 °, γ = 69.78 °
H ×2 at 0.6349 0.0019 0.5834; neighbours 1 N at 1.01 Å
H ×2 at 0.0706 0.2656 0.1190; neighbours 1 N at 1.01 Å
H ×2 at 0.2961 0.2527 0.8941; neighbours 1 N at 1.01 Å
H ×2 at 0.0950 0.7820 0.3604; neighbours 1 N at 1.01 Å
H ×2 at 0.5977 0.1451 0.4553; neighbours 1 N at 1.01 Å
H ×2 at 0.9307 0.8105 0.5363; neighbours 1 N at 1.01 Å
H ×2 at 0.8384 0.3469 0.1380; neighbours 1 N at 1.01 Å
H ×2 at 0.9243 0.4443 0.7679; neighbours 1 N at 1.01 Å
H ×2 at 0.8023 0.0821 0.2135; neighbours 1 N at 1.01 Å
H ×2 at 0.7541 0.4366 0.9328; neighbours 1 N at 1.01 Å
H ×2 at 0.2371 0.3157 0.7375; neighbours 1 N at 1.01 Å
H ×2 at 0.0274 0.9539 0.1787; neighbours 1 N at 1.01 Å
C ×2 at 0.8513 0.9679 0.3898; neighbours 3 N at 1.33 Å
C ×2 at 0.0204 0.3373 0.9295; neighbours 3 N at 1.33 Å
~~~

Oh! It is cold out there

Maybe, I will give it a try t swim today

Hey! Are you cold?

Can you find a partner for me too?

I believe we stay on the ground

Having a picnic?

Did you notice the reflection in the water?

Birds that flock together stay together

Are you a bird watcher? Do you gaze at them with amazement? 
So is God. But He is more than a mere observer who marvels at what He had made. Rather He knows the feeds, and constantly watches over all His creatures. 

Jesus said: Look at the birds of the air; they do not sow or reap or store away in barns, and yet your heavenly Father feeds them. Are you not valuable tham they? Matthew 6:26

Dear God, thank you that you care for every creature that You made. Let us then appreciate everything that you created. Let us also appreciate ourselves as You do. Help us to remember how precious we are in your sight in the midst of the battles in life. I pray in Jesus name.


Linking to Tell me a true story

Tell Me a Story


  1. Joy, I really enjoyed this. Our pond here was frozen last week and the geese were resting on the ice. I wanted to put little socks and shoes on their cold feet (ha ha)

  2. Joy, your photos are lovely. I have always been a bird watcher and thoroughly enjoy their company. Thank you so much for sharing.

  3. Most of the birds flyaway by time I get my camera

  4. Beautiful birds, I liked the captions too )

  5. I am fond of birds also and love watching them glide up in the air especially the Eagles who is a comparison to our God .They are a marvelous work of our great
    God. Congrats to your sister also.

~~~
# BaE (Cmcm), E = Si, Ge, Sn and Pb (computed, from a machine-learned potential, ±0.05 eV per atom)

| compound | a (Å) | b (Å) | c (Å) | energy of formation (eV per formula unit) |
| --- | --- | --- | --- | --- |
| BaSi | 4.999 | 11.896 | 4.126 | -1.01 |
| BaGe | 5.028 | 11.917 | 4.293 | -1.37 |
| BaSn | 5.281 | 12.460 | 4.642 | -1.67 |
| BaPb | 5.242 | 12.532 | 4.804 | -1.54 |


# Crystal structures (±5 kJ/mol per atom)

### BaBeSiO4
Space group Cm (No. 8), 14 atoms in the conventional cell
Cell: a = 8.745 Å, b = 5.222 Å, c = 4.987 Å, β = 124.30 °
Ba ×2 at 0.4801 0.5000 0.9657; neighbours 11 O at 2.65–3.26 Å
Be ×2 at 0.7530 0.5000 0.7369; neighbours 4 O at 1.61 Å
Si ×2 at 0.0015 0.5000 0.4856; neighbours 4 O at 1.62 Å
O ×4 at 0.1276 0.2491 0.5524; neighbours 1 Be at 1.61 Å, 1 Si at 1.62 Å, 3 Ba at 2.77–3.26 Å
O ×2 at 0.8226 0.5000 0.1136; neighbours 1 Be at 1.62 Å, 1 Si at 1.62 Å, 3 Ba at 2.65–3.23 Å
O ×2 at 0.9367 0.5000 0.7327; neighbours 1 Be at 1.62 Å, 1 Si at 1.62 Å, 2 Ba at 2.80 Å
Volume 94.0 Å³ per formula unit, formation energy -2249 kJ/mol

### BaBeSi
Space group P-6m2 (No. 187), 3 atoms in the conventional cell
Cell: a = 4.100 Å, c = 4.877 Å
Ba ×1 at 0.3333 0.6667 0.0000; neighbours 6 Si at 3.40 Å, 6 Be at 3.40 Å, 8 Ba at 4.10–4.88 Å
Be ×1 at 0.6667 0.3333 0.5000; neighbours 3 Si at 2.37 Å, 6 Ba at 3.40 Å
Si ×1 at 0.0000 0.0000 0.5000; neighbours 3 Be at 2.37 Å, 6 Ba at 3.40 Å
Volume 71.0 Å³ per formula unit, formation energy -73 kJ/mol

### BaBe2Te
Space group Fm-3m (No. 225), 16 atoms in the conventional cell
Cell: a = 7.177 Å
Ba ×4 at 0.5000 0.0000 0.0000; neighbours 8 Be at 3.11 Å, 6 Te at 3.59 Å, 12 Ba at 5.07 Å
Be ×8 at 0.2500 0.7500 0.7500; neighbours 4 Ba at 3.11 Å
Te ×4 at 0.0000 0.0000 0.0000; neighbours 6 Ba at 3.59 Å
Volume 92.4 Å³ per formula unit, formation energy 155 kJ/mol

### Ba4Bi3
Space group I-43d (No. 220), 28 atoms in the conventional cell
Cell: a = 10.508 Å
Ba ×16 at 0.3238 0.3238 0.3238; neighbours 6 Bi at 3.53–3.75 Å, 11 Ba at 4.01–5.05 Å
Bi ×12 at 0.0000 0.7500 0.1250; neighbours 8 Ba at 3.53–3.75 Å
Volume 290.0 Å³ per formula unit, formation energy -780 kJ/mol
~~~

  6. We don't have such beautiful birds where I live, but we do have sparrows. I look out my kitchen window and can see them pecking where our garden was this past summer. They have favorite spots on our house, the porch eves, a place near the drain pipe to build their nests. It is fun to watch God's creations enjoy life. Thank you Joy, for sharing with us at Tell me a True Story."

  7. I also am a bird watcher and listener, remembering frequently these beautiful words of Jesus. I find it very relaxing to stop and deliberately listen for the birds, enjoying the goodness which is around us all the time.

  8. I am indeed a lover of birds and watching them. I have many feeders in my garden....Diane

  9. love the beauty of your pictures Joy. And me...yep - love watch birds.

  10. Hello Joy,

    Lovely photos and very interesting write ups.

    The quote from the Bible is fabulous.

    Best wishes

  11. Hi Joy! Is your sister ill? I hope not.
    We do have bird feeders now at my house. I have come to bird-watching late! I love seeing them all feeding, and love to see different types and sizes. God is so creative! He pours himself into something as small as a bird. Imagine what he does for us!
    I hope I can always be in awe of his creations. Lovely pictures you took!

  12. What wonderful shots of sister and birds. I do hope she's feeling better.


Thanks for dropping by and your comments are very well appreciated. It is like a cold glass water in a warm sunny day! Blessings.